Copy the lines below from the one with "0.0992 0.9136" on.

+++
Crystal structures (computed, machine-learned potential, ±0.05 eV/atom)

RbFeHBP2O9
Space group P2_1/c (No. 14), 60 atoms in the conventional cell
Cell: a = 9.357 Å, b = 8.233 Å, c = 9.633 Å, β = 101.57 °
Rb ×4 at 0.3095 0.9018 0.9372; neighbours 11 O at 2.89–3.69 Å
Fe ×4 at 0.2901 0.3468 0.0688; neighbours 6 O at 1.94–2.13 Å
B ×4 at 0.1674 0.9364 0.3067; neighbours 4 O at 1.46–1.48 Å
P ×4 at 0.0780 0.2578 0.2839; neighbours 4 O at 1.51–1.55 Å
P ×4 at 0.4251 0.0618 0.2923; neighbours 4 O at 1.51–1.57 Å
H ×4 at 0.0992 0.9136 0.4963; neighbours 1 O at 0.96 Å
O ×4 at 0.9108 0.2112 0.7462; neighbours 1 B at 1.46 Å, 1 P at 1.55 Å, 1 Rb at 2.89 Å
O ×4 at 0.0929 0.0796 0.2368; neighbours 1 B at 1.46 Å, 1 P at 1.55 Å
O ×4 at 0.8695 0.7228 0.5582; neighbours 1 P at 1.51 Å, 1 Fe at 2.01 Å, 1 Rb at 3.13 Å
O ×4 at 0.1532 0.3729 0.1992; neighbours 1 P at 1.51 Å, 1 Fe at 1.98 Å, 1 Rb at 3.08 Å
O ×4 at 0.4232 0.0080 0.6928; neighbours 1 P at 1.51 Å, 1 Fe at 1.95 Å, 1 Rb at 2.91 Å
O ×4 at 0.4067 0.3344 0.9179; neighbours 1 P at 1.52 Å, 1 Fe at 1.99 Å, 2 Rb at 3.36–3.69 Å
O ×4 at 0.3916 0.3463 0.6518; neighbours 1 P at 1.53 Å, 1 Fe at 1.94 Å, 2 Rb at 2.92–3.12 Å
O ×4 at 0.3139 0.5831 0.7778; neighbours 1 B at 1.46 Å, 1 P at 1.57 Å, 2 Rb at 3.04–3.28 Å
O ×4 at 0.1855 0.5551 0.9628; neighbours 1 H at 0.96 Å, 1 B at 1.48 Å, 1 Fe at 2.13 Å, 1 Rb at 3.11 Å
Volume 181.8 Å³ per formula unit, formation energy -2.363 eV/atom

Ho2Fe14B
Space group P4_2/mnm (No. 136), 68 atoms in the conventional cell
Cell: a = 8.689 Å, c = 11.908 Å
Ho ×4 at 0.7687 0.2313 0.0000; neighbours 16 Fe at 2.99–3.17 Å, 2 B at 3.24 Å, 2 Ho at 3.75 Å
Ho ×4 at 0.3557 0.3557 0.0000; neighbours 1 B at 2.82 Å, 16 Fe at 3.02–3.34 Å, 3 Ho at 3.55–3.75 Å
Fe ×4 at 0.5000 0.5000 0.6158; neighbours 2 B at 2.07 Å, 9 Fe at 2.47–2.76 Å, 2 Ho at 3.16 Å
Fe ×8 at 0.0974 0.0974 0.6995; neighbours 9 Fe at 2.35–2.76 Å, 3 Ho at 3.17–3.20 Å
Fe ×8 at 0.3174 0.3174 0.7460; neighbours 12 Fe at 2.61–2.76 Å, 2 Ho at 2.99–3.06 Å
Fe ×16 at 0.6416 0.9629 0.3260; neighbours 10 Fe at 2.35–2.62 Å, 2 Ho at 2.99–3.20 Å
Fe ×16 at 0.5661 0.2245 0.3726; neighbours 1 B at 2.07 Å, 10 Fe at 2.43–3.04 Å, 2 Ho at 3.02 Å
Fe ×4 at 0.0000 0.5000 0.0000; neighbours 8 Fe at 2.43–2.54 Å, 4 Ho at 3.08–3.34 Å
B ×4 at 0.1258 0.1258 0.0000; neighbours 6 Fe at 2.07 Å, 3 Ho at 2.82–3.24 Å
Volume 224.8 Å³ per formula unit, formation energy -0.069 eV/atom
Same arrangement of atoms: Er2Fe14B, Y2Fe14B, Tb2Fe14B, La2Fe14C


Crystal structures (calculated, ±5 kJ/mol per atom)

Cs2MnOF5
Space group Cmm2 (No. 35), 18 atoms in the conventional cell
Cell: a = 8.556 Å, b = 9.574 Å, c = 4.192 Å
Cs ×4 at 0.2500 0.2500 0.5090; neighbours 10 F at 3.03–3.21 Å, 2 O at 3.32 Å
Mn ×2 at 0.0000 0.0000 0.0065; neighbours 6 F at 1.86–2.10 Å
O ×2 at 0.0000 0.5000 0.3107; neighbours 4 Cs at 3.32 Å
F ×2 at 0.5000 0.5000 0.5061; neighbours 2 Mn at 2.09 Å, 4 Cs at 3.21 Å
F ×4 at 0.0000 0.1939 0.0046; neighbours 1 Mn at 1.86 Å, 4 Cs at 3.03–3.06 Å
F ×4 at 0.2821 0.5000 0.0068; neighbours 1 Mn at 1.86 Å, 4 Cs at 3.19 Å
Volume 171.7 Å³ per formula unit, formation energy -2059 kJ/mol

---

CsBi4Te6
Space group C2/m (No. 12), 88 atoms in the conventional cell
Cell: a = 51.458 Å, b = 4.377 Å, c = 14.291 Å, β = 101.24 °
Cs ×4 at 0.8130 0.5000 0.4821; neighbours 9 Te at 3.73–4.05 Å, 2 Cs at 4.38 Å, 2 Bi at 4.50–4.84 Å
Cs ×4 at 0.9457 0.0000 0.4891; neighbours 10 Te at 3.89–4.12 Å, 3 Cs at 4.38–5.53 Å, 2 Bi at 4.79–4.88 Å
+++

H ×4 at 0.0992 0.9136 0.4963; neighbours 1 O at 0.96 Å
O ×4 at 0.9108 0.2112 0.7462; neighbours 1 B at 1.46 Å, 1 P at 1.55 Å, 1 Rb at 2.89 Å
O ×4 at 0.0929 0.0796 0.2368; neighbours 1 B at 1.46 Å, 1 P at 1.55 Å
O ×4 at 0.8695 0.7228 0.5582; neighbours 1 P at 1.51 Å, 1 Fe at 2.01 Å, 1 Rb at 3.13 Å
O ×4 at 0.1532 0.3729 0.1992; neighbours 1 P at 1.51 Å, 1 Fe at 1.98 Å, 1 Rb at 3.08 Å
O ×4 at 0.4232 0.0080 0.6928; neighbours 1 P at 1.51 Å, 1 Fe at 1.95 Å, 1 Rb at 2.91 Å
O ×4 at 0.4067 0.3344 0.9179; neighbours 1 P at 1.52 Å, 1 Fe at 1.99 Å, 2 Rb at 3.36–3.69 Å
O ×4 at 0.3916 0.3463 0.6518; neighbours 1 P at 1.53 Å, 1 Fe at 1.94 Å, 2 Rb at 2.92–3.12 Å
O ×4 at 0.3139 0.5831 0.7778; neighbours 1 B at 1.46 Å, 1 P at 1.57 Å, 2 Rb at 3.04–3.28 Å
O ×4 at 0.1855 0.5551 0.9628; neighbours 1 H at 0.96 Å, 1 B at 1.48 Å, 1 Fe at 2.13 Å, 1 Rb at 3.11 Å
Volume 181.8 Å³ per formula unit, formation energy -2.363 eV/atom

Ho2Fe14B
Space group P4_2/mnm (No. 136), 68 atoms in the conventional cell
Cell: a = 8.689 Å, c = 11.908 Å
Ho ×4 at 0.7687 0.2313 0.0000; neighbours 16 Fe at 2.99–3.17 Å, 2 B at 3.24 Å, 2 Ho at 3.75 Å
Ho ×4 at 0.3557 0.3557 0.0000; neighbours 1 B at 2.82 Å, 16 Fe at 3.02–3.34 Å, 3 Ho at 3.55–3.75 Å
Fe ×4 at 0.5000 0.5000 0.6158; neighbours 2 B at 2.07 Å, 9 Fe at 2.47–2.76 Å, 2 Ho at 3.16 Å
Fe ×8 at 0.0974 0.0974 0.6995; neighbours 9 Fe at 2.35–2.76 Å, 3 Ho at 3.17–3.20 Å
Fe ×8 at 0.3174 0.3174 0.7460; neighbours 12 Fe at 2.61–2.76 Å, 2 Ho at 2.99–3.06 Å
Fe ×16 at 0.6416 0.9629 0.3260; neighbours 10 Fe at 2.35–2.62 Å, 2 Ho at 2.99–3.20 Å
Fe ×16 at 0.5661 0.2245 0.3726; neighbours 1 B at 2.07 Å, 10 Fe at 2.43–3.04 Å, 2 Ho at 3.02 Å
Fe ×4 at 0.0000 0.5000 0.0000; neighbours 8 Fe at 2.43–2.54 Å, 4 Ho at 3.08–3.34 Å
B ×4 at 0.1258 0.1258 0.0000; neighbours 6 Fe at 2.07 Å, 3 Ho at 2.82–3.24 Å
Volume 224.8 Å³ per formula unit, formation energy -0.069 eV/atom
Same arrangement of atoms: Er2Fe14B, Y2Fe14B, Tb2Fe14B, La2Fe14C


Crystal structures (calculated, ±5 kJ/mol per atom)

Cs2MnOF5
Space group Cmm2 (No. 35), 18 atoms in the conventional cell
Cell: a = 8.556 Å, b = 9.574 Å, c = 4.192 Å
Cs ×4 at 0.2500 0.2500 0.5090; neighbours 10 F at 3.03–3.21 Å, 2 O at 3.32 Å
Mn ×2 at 0.0000 0.0000 0.0065; neighbours 6 F at 1.86–2.10 Å
O ×2 at 0.0000 0.5000 0.3107; neighbours 4 Cs at 3.32 Å
F ×2 at 0.5000 0.5000 0.5061; neighbours 2 Mn at 2.09 Å, 4 Cs at 3.21 Å
F ×4 at 0.0000 0.1939 0.0046; neighbours 1 Mn at 1.86 Å, 4 Cs at 3.03–3.06 Å
F ×4 at 0.2821 0.5000 0.0068; neighbours 1 Mn at 1.86 Å, 4 Cs at 3.19 Å
Volume 171.7 Å³ per formula unit, formation energy -2059 kJ/mol

---

CsBi4Te6
Space group C2/m (No. 12), 88 atoms in the conventional cell
Cell: a = 51.458 Å, b = 4.377 Å, c = 14.291 Å, β = 101.24 °
Cs ×4 at 0.8130 0.5000 0.4821; neighbours 9 Te at 3.73–4.05 Å, 2 Cs at 4.38 Å, 2 Bi at 4.50–4.84 Å
Cs ×4 at 0.9457 0.0000 0.4891; neighbours 10 Te at 3.89–4.12 Å, 3 Cs at 4.38–5.53 Å, 2 Bi at 4.79–4.88 Å